Write out the material further down again, unchanged.

/*
## Relaxed crystal structures (calculated, from a machine-learned potential, ±1.2 kcal/mol per atom)

TiSn4O10
Space group P1 (No. 1), 30 atoms in the conventional cell
Cell: a = 5.735 Å, b = 6.420 Å, c = 12.665 Å, α = 96.76 °, β = 91.65 °, γ = 93.75 °
Ti ×1 at 0.0310 0.2023 0.0938; neighbours 6 O at 1.72–2.39 Å
Ti ×1 at 0.0017 0.7912 0.9139; neighbours 6 O at 1.74–2.69 Å
Sn ×1 at 0.9852 0.7507 0.6222; neighbours 6 O at 2.15–2.77 Å
Sn ×1 at 0.9985 0.2232 0.3998; neighbours 5 O at 2.14–2.93 Å
Sn ×1 at 0.5201 0.9995 0.0048; neighbours 6 O at 1.98–2.16 Å
Sn ×1 at 0.6759 0.5213 0.1689; neighbours 6 O at 2.09–2.89 Å
Sn ×1 at 0.3794 0.4986 0.8272; neighbours 5 O at 2.13–2.65 Å
Sn ×1 at 0.3943 0.9747 0.2924; neighbours 3 O at 2.16–2.62 Å
Sn ×1 at 0.4844 0.5149 0.4932; neighbours 8 O at 1.97–2.92 Å
Sn ×1 at 0.5123 0.0605 0.6079; neighbours 5 O at 2.05–2.89 Å
O ×1 at 0.0203 0.4070 0.1944; neighbours 1 Ti at 1.72 Å, 1 Sn at 2.18 Å
O ×1 at 0.8133 0.9235 0.0999; neighbours 1 O at 1.48 Å, 2 Ti at 2.12–2.69 Å, 2 Sn at 2.16–2.89 Å
O ×1 at 0.2884 0.5594 0.6303; neighbours 1 O at 1.51 Å, 3 Sn at 2.10–2.61 Å
O ×1 at 0.7428 0.9258 0.8881; neighbours 1 Ti at 1.81 Å, 1 Sn at 2.02 Å
O ×1 at 0.0651 0.7279 0.4564; neighbours 1 O at 1.47 Å, 2 Sn at 2.15–2.90 Å
O ×1 at 0.7050 0.2714 0.0493; neighbours 2 Sn at 2.00–2.09 Å, 1 Ti at 2.03 Å
O ×1 at 0.1722 0.5345 0.4145; neighbours 1 O at 1.47 Å, 2 Sn at 2.04–2.16 Å
O ×1 at 0.3611 0.2052 0.4758; neighbours 4 Sn at 2.05–2.62 Å
O ×1 at 0.8913 0.7201 0.0522; neighbours 1 O at 1.48 Å, 1 Ti at 1.97 Å, 1 Sn at 2.38 Å
O ×1 at 0.4284 0.7168 0.7090; neighbours 1 O at 1.51 Å, 4 Sn at 2.18–2.92 Å
O ×1 at 0.3318 0.7329 0.9571; neighbours 2 Sn at 1.98–2.13 Å, 1 Ti at 2.03 Å
O ×1 at 0.1658 0.3038 0.9740; neighbours 1 O at 1.47 Å, 1 Ti at 1.89 Å, 1 Sn at 2.65 Å
O ×1 at 0.5669 0.2801 0.2802; neighbours 1 O at 1.48 Å, 3 Sn at 2.16–2.93 Å
O ×1 at 0.7726 0.4532 0.5868; neighbours 1 O at 1.47 Å, 3 Sn at 2.09–2.89 Å
O ×1 at 0.6113 0.8098 0.5076; neighbours 3 Sn at 1.97–2.63 Å
O ×1 at 0.0138 0.5876 0.8111; neighbours 1 Ti at 1.74 Å, 2 Sn at 2.22–2.73 Å
O ×1 at 0.3012 0.0556 0.1359; neighbours 1 Ti at 1.96 Å, 2 Sn at 2.12–2.17 Å
O ×1 at 0.2123 0.0879 0.9319; neighbours 1 O at 1.47 Å, 1 Sn at 2.11 Å, 2 Ti at 2.17–2.39 Å
O ×1 at 0.6976 0.4174 0.3667; neighbours 1 O at 1.48 Å, 3 Sn at 2.10–2.67 Å
O ×1 at 0.8560 0.2435 0.5548; neighbours 1 O at 1.47 Å, 2 Sn at 2.14–2.38 Å
Volume 230.9 Å³ per formula unit, formation energy -448 kcal/mol

---

Na2ZnB6O11
Space group C2/c (No. 15), 80 atoms in the conventional cell
Cell: a = 10.637 Å, b = 7.378 Å, c = 11.404 Å, β = 111.82 °
Na ×8 at 0.8559 0.4119 0.4644; neighbours 8 O at 2.38–2.89 Å
Zn ×4 at 0.0000 0.1330 0.2500; neighbours 3 O at 1.87–1.92 Å
B ×8 at 0.7642 0.0235 0.3485; neighbours 3 O at 1.35–1.39 Å
B ×8 at 0.5935 0.2973 0.0120; neighbours 3 O at 1.34–1.40 Å
B ×8 at 0.6190 0.2930 0.2362; neighbours 4 O at 1.45–1.49 Å
O ×8 at 0.7906 0.9529 0.2503; neighbours 2 B at 1.36–1.49 Å, 1 Na at 2.38 Å
O ×8 at 0.5849 0.2065 0.1136; neighbours 2 B at 1.37–1.45 Å, 2 Na at 2.52–2.55 Å
O ×8 at 0.6863 0.1711 0.3419; neighbours 2 B at 1.35–1.46 Å, 2 Na at 2.49–2.55 Å
O ×8 at 0.1777 0.9487 0.0314; neighbours 2 B at 1.39 Å, 1 Na at 2.51 Å
O ×4 at 0.5000 0.3722 0.2500; neighbours 2 B at 1.45 Å, 1 Zn at 1.92 Å
O ×8 at 0.0218 0.2652 0.3964; neighbours 1 B at 1.34 Å, 1 Zn at 1.87 Å, 2 Na at 2.43–2.89 Å
Volume 207.7 Å³ per formula unit, formation energy -1200 kcal/mol

---

MnSbO4
*/

## Relaxed crystal structures (calculated, from a machine-learned potential, ±1.2 kcal/mol per atom)

TiSn4O10
Space group P1 (No. 1), 30 atoms in the conventional cell
Cell: a = 5.735 Å, b = 6.420 Å, c = 12.665 Å, α = 96.76 °, β = 91.65 °, γ = 93.75 °
Ti ×1 at 0.0310 0.2023 0.0938; neighbours 6 O at 1.72–2.39 Å
Ti ×1 at 0.0017 0.7912 0.9139; neighbours 6 O at 1.74–2.69 Å
Sn ×1 at 0.9852 0.7507 0.6222; neighbours 6 O at 2.15–2.77 Å
Sn ×1 at 0.9985 0.2232 0.3998; neighbours 5 O at 2.14–2.93 Å
Sn ×1 at 0.5201 0.9995 0.0048; neighbours 6 O at 1.98–2.16 Å
Sn ×1 at 0.6759 0.5213 0.1689; neighbours 6 O at 2.09–2.89 Å
Sn ×1 at 0.3794 0.4986 0.8272; neighbours 5 O at 2.13–2.65 Å
Sn ×1 at 0.3943 0.9747 0.2924; neighbours 3 O at 2.16–2.62 Å
Sn ×1 at 0.4844 0.5149 0.4932; neighbours 8 O at 1.97–2.92 Å
Sn ×1 at 0.5123 0.0605 0.6079; neighbours 5 O at 2.05–2.89 Å
O ×1 at 0.0203 0.4070 0.1944; neighbours 1 Ti at 1.72 Å, 1 Sn at 2.18 Å
O ×1 at 0.8133 0.9235 0.0999; neighbours 1 O at 1.48 Å, 2 Ti at 2.12–2.69 Å, 2 Sn at 2.16–2.89 Å
O ×1 at 0.2884 0.5594 0.6303; neighbours 1 O at 1.51 Å, 3 Sn at 2.10–2.61 Å
O ×1 at 0.7428 0.9258 0.8881; neighbours 1 Ti at 1.81 Å, 1 Sn at 2.02 Å
O ×1 at 0.0651 0.7279 0.4564; neighbours 1 O at 1.47 Å, 2 Sn at 2.15–2.90 Å
O ×1 at 0.7050 0.2714 0.0493; neighbours 2 Sn at 2.00–2.09 Å, 1 Ti at 2.03 Å
O ×1 at 0.1722 0.5345 0.4145; neighbours 1 O at 1.47 Å, 2 Sn at 2.04–2.16 Å
O ×1 at 0.3611 0.2052 0.4758; neighbours 4 Sn at 2.05–2.62 Å
O ×1 at 0.8913 0.7201 0.0522; neighbours 1 O at 1.48 Å, 1 Ti at 1.97 Å, 1 Sn at 2.38 Å
O ×1 at 0.4284 0.7168 0.7090; neighbours 1 O at 1.51 Å, 4 Sn at 2.18–2.92 Å
O ×1 at 0.3318 0.7329 0.9571; neighbours 2 Sn at 1.98–2.13 Å, 1 Ti at 2.03 Å
O ×1 at 0.1658 0.3038 0.9740; neighbours 1 O at 1.47 Å, 1 Ti at 1.89 Å, 1 Sn at 2.65 Å
O ×1 at 0.5669 0.2801 0.2802; neighbours 1 O at 1.48 Å, 3 Sn at 2.16–2.93 Å
O ×1 at 0.7726 0.4532 0.5868; neighbours 1 O at 1.47 Å, 3 Sn at 2.09–2.89 Å
O ×1 at 0.6113 0.8098 0.5076; neighbours 3 Sn at 1.97–2.63 Å
O ×1 at 0.0138 0.5876 0.8111; neighbours 1 Ti at 1.74 Å, 2 Sn at 2.22–2.73 Å
O ×1 at 0.3012 0.0556 0.1359; neighbours 1 Ti at 1.96 Å, 2 Sn at 2.12–2.17 Å
O ×1 at 0.2123 0.0879 0.9319; neighbours 1 O at 1.47 Å, 1 Sn at 2.11 Å, 2 Ti at 2.17–2.39 Å
O ×1 at 0.6976 0.4174 0.3667; neighbours 1 O at 1.48 Å, 3 Sn at 2.10–2.67 Å
O ×1 at 0.8560 0.2435 0.5548; neighbours 1 O at 1.47 Å, 2 Sn at 2.14–2.38 Å
Volume 230.9 Å³ per formula unit, formation energy -448 kcal/mol

---

Na2ZnB6O11
Space group C2/c (No. 15), 80 atoms in the conventional cell
Cell: a = 10.637 Å, b = 7.378 Å, c = 11.404 Å, β = 111.82 °
Na ×8 at 0.8559 0.4119 0.4644; neighbours 8 O at 2.38–2.89 Å
Zn ×4 at 0.0000 0.1330 0.2500; neighbours 3 O at 1.87–1.92 Å
B ×8 at 0.7642 0.0235 0.3485; neighbours 3 O at 1.35–1.39 Å
B ×8 at 0.5935 0.2973 0.0120; neighbours 3 O at 1.34–1.40 Å
B ×8 at 0.6190 0.2930 0.2362; neighbours 4 O at 1.45–1.49 Å
O ×8 at 0.7906 0.9529 0.2503; neighbours 2 B at 1.36–1.49 Å, 1 Na at 2.38 Å
O ×8 at 0.5849 0.2065 0.1136; neighbours 2 B at 1.37–1.45 Å, 2 Na at 2.52–2.55 Å
O ×8 at 0.6863 0.1711 0.3419; neighbours 2 B at 1.35–1.46 Å, 2 Na at 2.49–2.55 Å
O ×8 at 0.1777 0.9487 0.0314; neighbours 2 B at 1.39 Å, 1 Na at 2.51 Å
O ×4 at 0.5000 0.3722 0.2500; neighbours 2 B at 1.45 Å, 1 Zn at 1.92 Å
O ×8 at 0.0218 0.2652 0.3964; neighbours 1 B at 1.34 Å, 1 Zn at 1.87 Å, 2 Na at 2.43–2.89 Å
Volume 207.7 Å³ per formula unit, formation energy -1200 kcal/mol

---

MnSbO4